# Task
How many lines further down contain "Lu2Te3"?

# Data
/*
## Crystal structures of BaTeO4 (calculated, ±0.9 kcal/mol)

a) P2_1/c, 105.3 Å³ per formula unit, relative energy 14.0 kcal/mol; a = 6.096 Å, b = 7.706 Å, c = 8.970 Å, β = 91.3 °
   Ba (0.826, 0.328, 0.193): 9 O at 2.70–3.19 Å
   Te (0.708, 0.688, 0.546): 4 O at 1.81 Å
   O (0.927, 0.847, 0.568): 1 Te at 1.82 Å, 3 Ba at 2.82–2.92 Å
   O (0.735, 0.612, 0.356): 1 Te at 1.81 Å, 2 Ba at 2.70–3.19 Å
   O (0.774, 0.522, 0.682): 1 Te at 1.81 Å, 2 Ba at 2.72–2.90 Å
   O (0.565, 0.222, 0.435): 1 Te at 1.81 Å, 2 Ba at 2.80–2.84 Å
b) Pbcn, 101.0 Å³ per formula unit, relative energy 0.0 kcal/mol; a = 5.936 Å, b = 13.562 Å, c = 5.021 Å
   Ba (0.000, 0.164, 0.750): 8 O at 2.64–3.49 Å
   Te (0.000, 0.433, 0.750): 6 O at 1.84–2.00 Å
   O (0.208, 0.339, 0.854): 1 Te at 1.84 Å, 3 Ba at 2.64–3.49 Å
   O (0.174, 0.460, 0.427): 2 Te at 1.96–2.00 Å, 1 Ba at 2.71 Å


## Reactions of solids, 0 K

BaTe + Lu2Te3 = BaLu2Te4   -0.33 ± 0.2 eV
2 MnTe + CaTe = CaMn2Te3   0.23 ± 0.18 eV
V2O5 + 3 PbO = Pb3V2O8   -1.76 ± 0.2 eV
2 BaO + 3 Fe2O3 = Ba2Fe6O11   -1.84 ± 0.3 eV
PbBr2 + 4 CsBr = Cs4PbBr6   -0.26 ± 0.08 eV
XeF4 + SbF3 = XeSbF7   -3.67 ± 0.07 eV
NaCl + DyCl3 = NaDyCl4   -0.06 ± 0.04 eV
2 Nb2O5 + 5 EuO = Eu5Nb4O15   -6.62 ± 0.4 eV


BaTe + CdI2 ⟶ BaI2 + CdTe
Formation energies (kcal/mol): BaTe -96.9; CdI2 -49.1; BaI2 -145.8; CdTe -24.5.
ΔE = 1×(-145.8) + 1×(-24.5) − 1×(-96.9) − 1×(-49.1) ≈ -24 ± 3 kcal/mol

2 CaO + ZrS2 ⟶ 2 CaS + ZrO2
Formation energies (kcal/mol): CaO -152; ZrS2 -121; CaS -114; ZrO2 -263.
ΔE = 2×(-114) + 1×(-263) − 2×(-152) − 1×(-121) = -66 ± 4 kcal/mol

3 NaBr + LaI3 ⟶ 3 NaI + LaBr3
Formation energies (kcal/mol): NaBr -84.9; LaI3 -160.9; NaI -69.3; LaBr3 -211.5.
ΔE = 3×(-69.3) + 1×(-211.5) − 3×(-84.9) − 1×(-160.9) ≈ -4 ± 1.7 kcal/mol

4 YN + 3 HfO2 ⟶ 2 Y2O3 + Hf3N4
Formation energies (kcal/mol): YN -88.9; HfO2 -268.2; Y2O3 -459.8; Hf3N4 -284.7.
ΔE = 2×(-459.8) + 1×(-284.7) − 4×(-88.9) − 3×(-268.2) ≈ -44 ± 13 kcal/mol

Mg3N2 + Al2S3 ⟶ 3 MgS + 2 AlN
Formation energies (kcal/mol): Mg3N2 -105; Al2S3 -153; MgS -81; AlN -75.
ΔE = 3×(-81) + 2×(-75) − 1×(-105) − 1×(-153) = -135 ± 8 kcal/mol

2 Cd3N2 + 3 ZrCl4 ⟶ 6 CdCl2 + Zr3N4
Formation energies (kcal/mol): Cd3N2 55; ZrCl4 -236; CdCl2 -94; Zr3N4 -272.
ΔE = 6×(-94) + 1×(-272) − 2×(55) − 3×(-236) = -238 ± 20 kcal/mol


Relaxed crystal structure (computed, machine-learned potential, ±0.05 eV/atom)

### PdAuZn2
Space group P4/mmm (No. 123), 4 atoms in the conventional cell
Cell: a = 3.114 Å, c = 6.008 Å
Zn ×2 at 0.0000 0.0000 0.2619; neighbours 4 Pd at 2.63 Å, 4 Au at 2.71 Å, 1 Zn at 2.86 Å
Pd ×1 at 0.5000 0.5000 0.5000; neighbours 8 Zn at 2.63 Å, 2 Au at 3.00 Å, 4 Pd at 3.11 Å
Au ×1 at 0.5000 0.5000 0.0000; neighbours 8 Zn at 2.71 Å, 2 Pd at 3.00 Å, 4 Au at 3.11 Å
Volume 58.2 Å³ per formula unit, formation energy -0.458 eV/atom
Same arrangement of atoms: ZrNi2In


# Crystal structures (computed, from a machine-learned potential, ±1.2 kcal/mol per atom)

### Na4H30AsPO22
Space group Pc (No. 7), 116 atoms in the conventional cell
Cell: a = 9.289 Å, b = 10.833 Å, c = 13.270 Å, β = 128.57 °
Na ×2; neighbours 6 O at 2.31–2.45 Å
Na ×2; neighbours 6 O at 2.33–2.43 Å
Na ×2; neighbours 6 O at 2.33–2.44 Å
Na ×2; neighbours 6 O at 2.33–2.45 Å
As ×2; neighbours 4 O at 1.67–1.74 Å
P ×2; neighbours 4 O at 1.52–1.60 Å
H ×2; neighbours 1 O at 0.98 Å
H ×2; neighbours 1 O at 0.97 Å
H ×2; neighbours 1 O at 0.97 Å
H ×2; neighbours 1 O at 0.97 Å
H ×2; neighbours 1 O at 0.98 Å
H ×2; neighbours 1 O at 0.98 Å
*/

# Answer
1